
Liu Yalou: After 8 years of Anti-Japanese War and went to the Soviet Union, why can he still be awarded the title of general? A death funeral is comparable to a state funeral

author:Fengfeng said history

In 1955, the mainland conferred titles on those generals who had made outstanding contributions to the country in Zhongnanhai, and in this grand ceremony, "Liu Yalou was awarded the rank of general" caused a small sensation at that time.

Liu Yalou: After 8 years of Anti-Japanese War and went to the Soviet Union, why can he still be awarded the title of general? A death funeral is comparable to a state funeral

After all, during the entire Anti-Japanese War, Liu Yalou was in the Soviet Union, and he did not return to his motherland until the end of the Anti-Japanese War. Many people think that he made almost no contribution to the establishment of the War of Resistance Against Japan, but why was the general, this identity that symbolizes honor and highlights contributions, awarded to such a person who did not participate?

But such an important country will naturally not make a random choice, but looking at the funeral of General Liu Yalou, the grandeur is comparable to a state funeral, if there is no solid foundation for contribution, how can it have such treatment?

Liu Yalou: After 8 years of Anti-Japanese War and went to the Soviet Union, why can he still be awarded the title of general? A death funeral is comparable to a state funeral

Go through a difficult life and walk on the right path

Liu Yalou was born in Fujian Province in 1910, and his mother died unfortunately due to frailty after birth. Since he was a child, without the company of his mother, Liu Yalou and his father depended on each other. But my father didn't have any great skills, mainly chopping wood for a living, and the family was very poor.

At that time, Liu Yalou had just been born, but now that his mother has left him, how to solve the problem of milk?

In desperation, his father could only pass Liu Yalou to his friend Liu Dexiang, and it was this move that completely changed Liu Yalou's life.

Liu Dexiang treats Liu Yalou like his own son, taking care of all aspects, after Liu Yalou grew up a little, Liu Dexiang found that the child was not ordinary, very smart, so he planned to cultivate it well, and simply let his son who was not angry drop out of school, and the family saved money to send Liu Yalou to the best local private school.

Although in that era, there were wars and people were struggling to make a living, even if life was very difficult, Liu Dexiang did not favor his children because of blood relations, which is enough to see the size of his inner pattern!

Liu Yalou: After 8 years of Anti-Japanese War and went to the Soviet Union, why can he still be awarded the title of general? A death funeral is comparable to a state funeral

In a blink of an eye, Liu Yalou has reached the age of middle school, but after so many years of studying, it has long made it difficult for this family who is not wealthy.

Now Liu Yalou is also sensible, he knows how difficult it is for his adoptive parents to raise him with hard work over the years, so he plans to give up middle school and go to primary school to teach.

After coming to the school, Liu Yalou imparted knowledge to the students, while constantly reading books and newspapers to learn new knowledge, during this period, he also got acquainted with the school's principal - Liu Kemo, under his influence, Liu Yalou came into contact with a lot of new ideas.

Next comes numbers from a calculation. The page continues afterwards.
<<<
Proton affinities (calculated, isolated molecules, 298.15 K, ±2 kJ/mol)

COc1cccc(NS(=O)(=O)C2(N)CCCC(Cl)C2)c1

ion formed,atom,proton affinity (kJ/mol)
COc1cccc(NS(=O)(=O)C2([NH3+])CCCC(Cl)C2)c1,N,926.7
COc1cccc(NS(=O)(=[OH+])C2(N)CCCC(Cl)C2)c1,O,831.2
C[OH+]c1cccc(NS(=O)(=O)C2(N)CCCC(Cl)C2)c1,O,784.0

CC(=O)CC(O)CS(C)(=O)=O

ion formed,atom,proton affinity (kJ/mol)
CC(=[OH+])CC(O)CS(C)(=O)=O,O,878.2
CC(=O)CC([OH2+])CS(C)(=O)=O,O,871.6
CC(=O)CC(O)CS(C)(=O)=[OH+],O,863.5

CC(C)OC(=O)CN(C)C

ion formed,atom,proton affinity (kJ/mol)
CC(C)OC(=O)C[NH+](C)C,N,970.0

OCc1cc[nH]n1

ion formed,atom,proton affinity (kJ/mol)
OCc1cc[nH][nH+]1,N,920.2

CS(=O)(=O)CNS(=O)(=O)c1ccccc1

ion formed,atom,proton affinity (kJ/mol)
CS(=O)(=[OH+])CNS(=O)(=O)c1ccccc1,O,848.6
CS(=O)(=O)CNS(=O)(=[OH+])c1ccccc1,O,845.4

Nc1ccnc(O)c1

ion formed,atom,proton affinity (kJ/mol)
Nc1cc[nH+]c(O)c1,N,960.5
[NH3+]c1ccnc(O)c1,N,840.9
Nc1ccnc([OH2+])c1,O,762.2

C=CC1CC(N(C)C)C(=O)O1

ion formed,atom,proton affinity (kJ/mol)
C=CC1CC([NH+](C)C)C(=O)O1,N,944.3
C=CC1CC(N(C)C)C(=[OH+])O1,O,879.9

O=C(O)c1cscc1[N+](=O)[O-]

ion formed,atom,proton affinity (kJ/mol)
O=[N+]([O-])c1cscc1C(O)=[OH+],O,855.9

O=CCCCF

ion formed,atom,proton affinity (kJ/mol)
[OH+]=CCCCF,O,815.0

ONc1nnco1

ion formed,atom,proton affinity (kJ/mol)
ONc1[nH+]nco1,N,889.4
ONc1n[nH+]co1,N,863.4

CCCC=C=CC(C)=O

ion formed,atom,proton affinity (kJ/mol)
CCCC=C=CC(C)=[OH+],O,872.2

CC(C)(C)c1ccnc(N)n1

ion formed,atom,proton affinity (kJ/mol)
CC(C)(C)c1ccnc(N)[nH+]1,N,942.7
CC(C)(C)c1cc[nH+]c(N)n1,N,940.4
CC(C)(C)c1ccnc([NH3+])n1,N,870.8

* * *

Conformers of CC(=O)c1c(/N=N/[C@H]2CCCC[C@H]3SCC[C@H]32)cnc2nnoc12 (computed, isolated molecules, atoms numbered as in the SMILES, hydrogens last, from a machine-learned potential, ±0.4 kJ/mol)

conformer	shape	energy above the lowest (kJ/mol)
1	C1-C2-C4-C5 -115°; C4-C5-N6-N7 21°; N6-N7-C8-C9 113°	0.00
2	C1-C2-C4-C5 -121°; C4-C5-N6-N7 29°; N6-N7-C8-C9 121°	0.74
3	C1-C2-C4-C5 -121°; C4-C5-N6-N7 34°; N6-N7-C8-C9 117°	3.36
4	C1-C2-C4-C5 -149°; C4-C5-N6-N7 -138°; N6-N7-C8-C9 112°	5.27
5	C1-C2-C4-C5 -148°; C4-C5-N6-N7 -140°; N6-N7-C8-C9 -20°	9.91

* * *

## Calculated bond strengths of NC=CF (isolated molecules, 298.15 K, ±0.016 eV)

{"bond": "C-N", "radicals_formed": "amino radical, [NH2] + [CH]=CF", "bond_dissociation_enthalpy_ev": 4.535}
{"bond": "C-F", "radicals_formed": "[CH]=CN + fluorine atom, [F]", "bond_dissociation_enthalpy_ev": 5.386}
{"bond": "N-H", "radicals_formed": "[NH]C=CF + hydrogen atom, [H]", "bond_dissociation_enthalpy_ev": 3.805}
{"bond": "C-H", "radicals_formed": "N[C]=CF + hydrogen atom, [H]", "bond_dissociation_enthalpy_ev": 4.704}
{"bond": "C-H", "radicals_formed": "NC=[C]F + hydrogen atom, [H]", "bond_dissociation_enthalpy_ev": 5.046}
>>>
(end of the data)

With President Liu as the guide, Liu Yalou was also deeply attracted to communism, so in his heart, the seeds of the idea of abandoning the pen and starting from Rong began to sprout. When he was seventeen years old, Liu Yalou resolutely joined the Red Army.

Liu Yalou: After 8 years of Anti-Japanese War and went to the Soviet Union, why can he still be awarded the title of general? A death funeral is comparable to a state funeral

When he first entered the army, he left a deep impression on everyone with his clever brain and chic demeanor. After learning that Liu Yalou had received higher education and had also worked as a teacher, the organization decided to cultivate this malleable talent.

Liu Yalou did not live up to the organization's trust in him, and in only three years, his ability was put to use in the army, and he sat in the position of a teacher, teaching new ideas to the soldiers and passing on the wisdom of communism. The speed of this promotion is no less than that of many other founding generals.

Liu Yalou's excellent performance also attracted the attention of Comrade Zhou Enlai, the two met for the first time in the fourth anti-encirclement war, although it was the first time, the two were like old people who had not been able to meet again for a long time, chatted very speculatively, and also had the same views on many issues.

Through a period of observation and getting along, Zhou Enlai also found that Liu Yalou was a rare military talent, so he included him in the planning of many battles.

Liu Yalou: After 8 years of Anti-Japanese War and went to the Soviet Union, why can he still be awarded the title of general? A death funeral is comparable to a state funeral

In 1932, Chiang Kai-shek mobilized 500,000 troops to launch the fourth encirclement and suppression of our party's revolutionary base areas, and the troops led by Liu Yalou at this time were one of the targets of the enemy's attack. There was a huge gap between the two sides in terms of numbers and combat equipment, and not long after the war began, Liu Yalou's troops suffered serious losses.

In such a critical situation, the large army began to carry out the transfer work, and if it led the troops to evacuate, it would inevitably pose a serious threat to the large force.

But looking at the soldiers in front of him, each of them is a child raised by his mother's father, the brothers follow themselves and entrust their lives to themselves, staying in this town must be more auspicious, how can they be worthy of them and their parents?

Liu Yalou: After 8 years of Anti-Japanese War and went to the Soviet Union, why can he still be awarded the title of general? A death funeral is comparable to a state funeral

At this moment, Liu Yalou was already in a dilemma, and in desperation, he could only find Comrade Zhou Enlai.

After briefly explaining the current situation, Zhou Enlai began to formulate a detailed strategic plan, changed the original strategic deployment, and successively deployed a large number of troops near Huangpi and Caotaigang to ambush, won two important battles, and successfully smashed Chiang Kai-shek's fourth encirclement and suppression plan.

After that, Liu Yalou followed the Red Army troops to start a difficult Long March, and on the way many meritorious services, outwitted Zunyi, flew to capture Luding Bridge and other famous battles, behind its success Liu Yalou contributed a force.

Liu Yalou: After 8 years of Anti-Japanese War and went to the Soviet Union, why can he still be awarded the title of general? A death funeral is comparable to a state funeral

In 1936, Liu Yalou suddenly received an urgent order from the organization - ordering Liu Yalou to report to the Red Army University immediately, so Liu Yalou also began to work as a teacher in the Red Army University while continuing his studies.

Not long after, the Xi'an Incident broke out, and Liu Yalou himself was a soldier who was very eager to reflect his value on the battlefield, so he immediately submitted an application to the organization that he wanted to return to the front-line battlefield, but he did not pass the approval of the organization, but was transferred to the Red Army University Training Department as a minister.

Liu Yalou: After 8 years of Anti-Japanese War and went to the Soviet Union, why can he still be awarded the title of general? A death funeral is comparable to a state funeral

Liu Yalou couldn't accept this reality for a while, and he couldn't show his enthusiasm for serving the country, and he was very depressed. At this time, Chairman Mao came forward to find Liu Yalou, and Chairman Mao said: "Maybe you think that if you don't go to the front line and let you stay in the Red Army University, the organization has not discovered your military talent." Actually, it's not, it's just to let your talents get more out of the game! ”

Liu Yalou was a little puzzled when he heard this, so he looked at the chairman, and the chairman continued: "Looking at the current situation, in fact, education is the foundation of the country's cause, we might as well take a long-term view, and those who can take over this major task at the moment, except for you, really can't find a second suitable candidate!" After the chairman finished speaking, he patted Liu Yalou on the shoulder.

After listening to the chairman's words, he suddenly realized that all the depression in his heart lingered, and he immediately responded to the chairman: "Please rest assured that I will be able to successfully complete the task assigned to me by the organization!" ”

Liu Yalou: After 8 years of Anti-Japanese War and went to the Soviet Union, why can he still be awarded the title of general? A death funeral is comparable to a state funeral

He went to the Soviet Union for further study and returned to China to serve

In 1937, the July Seven Incident broke out, and the War of Resistance Against Japanese Aggression was in full swing. In the face of the sophisticated equipment of the Japanese army, we were always in a disadvantageous position, and although we were really powerless at that time under such rigid external conditions, we could learn and apply some advanced combat plans and military tactics at home and abroad, so as to gain an advantage in the engagement.

As a result, Liu Yalou, as a representative of the advanced intellectuals in the organization, was appointed to the Soviet Union for tactical study. This time, Liu Yalou did not feel any puzzle in the face of the organization's deployment, because at this time, he had already integrated with the organization and the people, as long as he could contribute to the country, even if it was a sword mountain and a sea of fire.

Liu Yalou knew that this trip to the Soviet Union was a heavy responsibility, in order to live up to the organization and the people, he began to make adequate preparations, even in the middle of the night, he still turned on the lamp to memorize Russian words, hard work paid off, day and night all night to study, Liu Yalou finally overcame the big difficulty of language, and then stepped into the main topic, began to study in military tactics.

Liu Yalou: After 8 years of Anti-Japanese War and went to the Soviet Union, why can he still be awarded the title of general? A death funeral is comparable to a state funeral

By 1941, German troops had already advanced to the western part of the Soviet Union, and Moscow was in danger. Stalin and other Soviet generals also began to predict the German offensive line, and they unanimously believed that Hitler might attack Ukraine first and then move closer to Moscow.

But Liu Yalou didn't think so, he found Lin Biao, who was recuperating in the Soviet Union, and the two picked up a map of the entire Eastern European region and studied it carefully. After some analysis, a quick judgment was made on Hitler's offensive line, and they most likely would first capture Belarus and then launch an offensive against Moscow.

However, at that time, no one cared about the results of the analysis of the two, and it was not until the offensive line of the German army was completely consistent with the results of the analysis of the two that Stalin and others began to pay attention to these two military wizards from China.

Liu Yalou: After 8 years of Anti-Japanese War and went to the Soviet Union, why can he still be awarded the title of general? A death funeral is comparable to a state funeral

In the days that followed, because Liu Yalou's ability was very outstanding, the Soviet side threw an olive branch to him many times, they found Liu Yalou, invited him to join the Soviet Union, and even offered very generous conditions, the Soviet Union's senior leaders said to Liu Yalou: "If you can stay in the Soviet Union and participate in the planning of military activities, then we can provide you with lifelong preferential treatment." ”

This condition was really lucrative, but Liu Yalou was unmoved and rejected this request of the Soviet Union. He responded: "I am a member of the Chinese nation, and I must never forget the motherland and the people who are deeply involved in the war. My country needs me now, and I ask for your understanding. ”

In fact, Liu Yalou did not study in the Soviet Union for such a long time, but the Soviet Union has always refused to respond to his application for return. It was not until 1945 that Liu Yalou came to Dalian with the opportunity of the Soviet Union to send troops to the northeast of the mainland.

Soon after returning to China, Liu Yalou began to participate in the command of our army.

Liu Yalou: After 8 years of Anti-Japanese War and went to the Soviet Union, why can he still be awarded the title of general? A death funeral is comparable to a state funeral

In January 1949, the horn of the liberation of Tianjin sounded, this battle was of great significance, it can be said that it was the largest urban siege in the entire liberation war, Liu Yalou, Lin Biao, Luo Ronghuan and other outstanding generals of our army participated in the command work.

Just as he was preparing to attack Tanggu, Liu Yalou put forward a different proposal, and he indicated at the meeting that the attack on Tanggu could be changed to an attack on Tianjin, which would not only greatly gain time in the entire strategy, but also cut off the enemy's rear route.

After listening to Liu Yalou's suggestion, Lin Biao and the others suddenly realized, it turned out that the terrain of Tanggu at that time was complicated, the position was a Nangong, and the enemy still had a large number of fleets to provide support in the sea area at any time, if they rashly launched an attack on Tanggu, they would inevitably pay a huge price!

After a detailed strategic analysis, this strategic request was agreed, and the order to attack Tianjin was immediately issued.

In the end, our army won the most important battle with the fewest casualties, and it took only twenty-nine hours to annihilate 130,000 enemy troops and successfully liberate Tianjin.

Liu Yalou: After 8 years of Anti-Japanese War and went to the Soviet Union, why can he still be awarded the title of general? A death funeral is comparable to a state funeral

The formation of the air force unit is a great achievement

After the founding of the People's Republic of China, Liu Yalou continued to shine brightly, from the army unit to the air force unit. Although the future was full of infinite uncertainties and difficulties, Liu Yalou had no sense of fear, and instead rushed to the Korean battlefield with the newly established air force.

In the War to Resist US Aggression and Aid Korea, Liu Yalou put forward a strategic plan to learn while fighting, and facts have proved that his plan is also very effective.

Liu Yalou: After 8 years of Anti-Japanese War and went to the Soviet Union, why can he still be awarded the title of general? A death funeral is comparable to a state funeral

At that time, when the volunteers competed with the US Air Force, which was known as the world's first, the pilot Li Han and others at that time adhered to the operational concept put forward by Liu Yalou and attacked bravely, and in the face of the invasion of the US Air Force F-84 fighters, our air force fighters did not flinch and launched a head-on attack.

At the beginning when the fighters of the two sides gradually approached to 400 meters, Li Han found the right time to attack the US army and directly shot down the US fighter! This was the first time in the history of the continental air force that it won a victory in an air battle!

As soon as the news came back to China, the whole country applauded the achievements of the air force, and the morale of the volunteers was greatly encouraged!

+++
**Tautomers (calculated, gas phase, 298.15 K, machine-learned potential, ±0.017 eV)**

tautomer A	tautomer B	ΔH (A to B) (eV)	ΔG (A to B) (eV)	B at equilibrium (%)
NC(=O)C=CC=CC=O	N=C(O)C=CC=CC=O	0.463	0.513	<1
NC=CC=CB(O)O	N=CCC=CB(O)O	0.268	0.253	<1
NC=CC=CC(F)(F)F	N=CCC=CC(F)(F)F	0.239	0.227	<1
NC=CC=CCCl	N=CCC=CCCl	0.182	0.170	<1

* * *

# Computed acidities (isolated molecules, 298.15 K, ±2 kJ/mol)

## COCC(O)(C#N)CN(C)C

ion formed	atom	deprotonation enthalpy (kJ/mol)
COCC([O-])(C#N)CN(C)C	O	1480.5

## C=Cc1ccc2ccc(S(C)(=O)=O)nc2c1

ion formed	atom	deprotonation enthalpy (kJ/mol)
C=Cc1ccc2ccc(S([CH2-])(=O)=O)nc2c1	C	1515.8

## CC(=O)NCOC(=O)Cc1ccccc1

ion formed	atom	deprotonation enthalpy (kJ/mol)
CC(=O)NCOC(=O)[CH-]c1ccccc1	C	1446.0
CC(=O)[N-]COC(=O)Cc1ccccc1	N	1474.3
[CH2-]C(=O)NCOC(=O)Cc1ccccc1	C	1536.1

## COC1CN(S(C)(=O)=O)CCO1

ion formed	atom	deprotonation enthalpy (kJ/mol)
[CH2-]S(=O)(=O)N1CCOC(OC)C1	C	1520.7
+++

Liu Yalou: After 8 years of Anti-Japanese War and went to the Soviet Union, why can he still be awarded the title of general? A death funeral is comparable to a state funeral

According to incomplete statistics, from October 1950 to July 1953, the mainland air force attacked and dispatched more than 26,000 fighters and destroyed 330 enemy fighters.

After the end of the Korean War, Liu Yalou led the air force back to the embrace of the motherland, and in 1955, at the award ceremony in Zhongnanhai, Liu Yalou was awarded the rank of general, and also won the first-class August 1st Medal, the first-class Independent Freedom Medal and the first-class Liberation Medal.

Liu Yalou: After 8 years of Anti-Japanese War and went to the Soviet Union, why can he still be awarded the title of general? A death funeral is comparable to a state funeral

Takashige Memorial Service

On May 7, 1965, General Liu Yalou suffered from advanced liver cancer and died in Shanghai East China Hospital at the age of 55.

After the death of General Liu Yalou, his ashes were transported to the Zhongshan Hall in Zhongshan Park in Beijing, where a large number of people attended the funeral, and 100,000 people in Beijing spontaneously organized a send-off procession to mourn.

After the memorial service, the coffin was escorted by Liu Shaoqi and Lin Biao and buried in Babaoshan Cemetery. It's so grand and unprecedented.

Liu Yalou: After 8 years of Anti-Japanese War and went to the Soviet Union, why can he still be awarded the title of general? A death funeral is comparable to a state funeral


Rong Ma has a lifetime, countless meritorious achievements, the three armies are easy to obtain, and one general is hard to find!

General Liu Yalou has completed his great mission with his life! went to the Soviet Union for further study and returned to China to serve; The formation of the air force unit is a meritorious achievement; Rushed to fight in North Korea and became a blockbuster!

No matter how the times change, we must also remember the spirit inherited by General Liu Yalou, and remember and pay tribute to the shining souls of martyrs!